Discrimination Against Dogs in Egypt
Unrelated to the piece above, numbers from a calculation:
# Calculated conformers (isolated molecules, atoms numbered as in the SMILES, hydrogens last, machine-learned potential, ±0.4 kJ/mol)

## CC[C@@H](O)CC(=O)CC=O

conformer: shape | relative energy (kJ/mol)
- 1: C1-C2-C3-O4 63°; C2-C3-O4-H17 -174°; C2-C3-C5-C6 179°; C3-C5-C6-O7 7°; C5-C6-C8-C9 76°; hydrogen bond O4-H···O7 2.10 Å | 0.0
- 2: C1-C2-C3-O4 62°; C2-C3-O4-H17 -175°; C2-C3-C5-C6 178°; C3-C5-C6-O7 9°; C5-C6-C8-C9 -168°; hydrogen bond O4-H···O7 2.12 Å | 2.2
- 3: C1-C2-C3-O4 174°; C2-C3-O4-H17 -174°; C2-C3-C5-C6 179°; C3-C5-C6-O7 9°; C5-C6-C8-C9 76°; hydrogen bond O4-H···O7 2.09 Å | 2.4
- 4: C1-C2-C3-O4 174°; C2-C3-O4-H17 -172°; C2-C3-C5-C6 -179°; C3-C5-C6-O7 1°; C5-C6-C8-C9 167°; hydrogen bond O4-H···O7 2.12 Å | 4.4
- 5: C1-C2-C3-O4 61°; C2-C3-O4-H17 68°; C2-C3-C5-C6 -65°; C3-C5-C6-O7 -20°; C5-C6-C8-C9 -76°; hydrogen bond O4-H···O7 2.07 Å | 5.1

## C=Cc1ccnc(O)c1

- 1: C1-C2-C3-C4 2°; N6-C7-O8-H15 0° | 0.0
- 2: C1-C2-C3-C4 169°; N6-C7-O8-H15 0° | 1.1
- 3: C1-C2-C3-C4 1°; N6-C7-O8-H15 180° | 21.3
- 4: C1-C2-C3-C4 -166°; N6-C7-O8-H15 180° | 22.2

## FC(F)[C@@H]1CCC=C[C@@H]1c1ccccc1

- 1: F1-C2-C4-C5 -177°; C8-C9-C10-C11 -39° | 0.0
- 2: F1-C2-C4-C5 -53°; C8-C9-C10-C11 148° | 10.8
- 3: F1-C2-C4-C5 176°; C8-C9-C10-C11 140° | 10.9
- 4: F1-C2-C4-C5 -157°; C8-C9-C10-C11 151° | 13.4
- 5: F1-C2-C4-C5 80°; C8-C9-C10-C11 -32° | 21.8

## FC(F)[C@@H]1CCC=C[C@H]1c1ccccc1

- 1: F1-C2-C4-C5 -60°; C8-C9-C10-C11 52° | 0.0
- 2: F1-C2-C4-C5 -172°; C8-C9-C10-C11 -153° | 3.2
- 3: F1-C2-C4-C5 66°; C8-C9-C10-C11 57° | 9.3
- 4: F1-C2-C4-C5 -169°; C8-C9-C10-C11 32° | 10.5
- 5: F1-C2-C4-C5 -52°; C8-C9-C10-C11 33° | 12.2

## COc1cccc(C(=O)OCN(C)C)c1

- 1: C1-O2-C3-C4 179°; C6-C7-C8-O9 177°; C7-C8-O10-C11 176°; C8-O10-C11-N12 -100°; O10-C11-N12-C13 68° | 0.0
- 2: C1-O2-C3-C4 180°; C6-C7-C8-O9 178°; C7-C8-O10-C11 -180°; C8-O10-C11-N12 177°; O10-C11-N12-C13 -65° | 1.4
- 3: C1-O2-C3-C4 180°; C6-C7-C8-O9 -2°; C7-C8-O10-C11 -179°; C8-O10-C11-N12 177°; O10-C11-N12-C13 -65° | 3.1
- 4: C1-O2-C3-C4 0°; C6-C7-C8-O9 0°; C7-C8-O10-C11 180°; C8-O10-C11-N12 -180°; O10-C11-N12-C13 65° | 4.2

## O=C(Nc1cncnn1)N[C@@H]1CCc2c[nH]nc2C1

- 1: O1-C2-N3-C4 179°; C2-N3-C4-C5 -179°; O1-C2-N10-C11 -2°; C2-N10-C11-C12 -78°; hydrogen bond N10-H···N9 1.95 Å | 0.0
- 2: O1-C2-N3-C4 -4°; C2-N3-C4-C5 12°; O1-C2-N10-C11 -8°; C2-N10-C11-C12 -72° | 5.9
- 3: O1-C2-N3-C4 179°; C2-N3-C4-C5 -180°; O1-C2-N10-C11 -2°; C2-N10-C11-C12 61°; hydrogen bond N10-H···N9 1.93 Å | 7.2
- 4: O1-C2-N3-C4 -2°; C2-N3-C4-C5 8°; O1-C2-N10-C11 -8°; C2-N10-C11-C12 -74° | 8.1
- 5: O1-C2-N3-C4 1°; C2-N3-C4-C5 -10°; O1-C2-N10-C11 10°; C2-N10-C11-C12 -161° | 11.0

(simulation data from elsewhere)
/*
**Isomers of C8H11NO3 (calculated, isolated molecules, 298.15 K, from a machine-learned potential, ±0.9 kJ/mol)**

isomer: relative enthalpy (kJ/mol)
C=CCCC(=O)/N=C/CC(=O)O: 0
C=CCCC(=O)/N=C\CC(=O)O: 1
*/
Back to the piece.
As I was completing my deliverables and combing through page images, I came across an interesting article in the “Letters to the Editor” section of the June 14, 1907 issue of the Egyptian Gazette. In this article, an individual described their experience in which their gentle dog was harmed and seized, right as they were about to get into their home, simply because it was not wearing a muzzle. In this time in Egypt, it was required for dogs to wear muzzles in public, but this individual was not able to place a muzzle on their dog because it was so small and no muzzle would fit it. The typical punishment for dogs not wearing muzzles in Egypt was death. As this individual went through the process of getting their dog back, they witnessed a vast area and said it was “like searching for pins in the Catacombs.”
The treatment of dogs in Alexandria was completely different than the treatment of dogs in today’s society. Today we treat dogs as if they are our own children and only muzzle them if they show aggressive tendencies. In Alexandria, if any dog, no matter how small, nice, or cute, was seen without a muzzle in the open, the police would hit them, or kill them, and even seize the dogs and contain them in an ironic facility labelled the “Infirmary : Prevention of Cruelty to Animals.” The individual that submitted this letter did not understand Arabic, so they could not understand what two police officers were trying to tell them before the writer’s dog was seized or even the papers that needed to be signed before the dog went back into the writer’s custody. This type of treatment would not be accepted today in the United States since pets have become so near and dear to humans. Pets are now even ironically used as police dogs all around the world, contrary to the letter that discussed how police were abusive towards dogs.
In this blog post, someone discussed this same letter, “Police Dog Service” and stated that someone responded to this letter agreeing with the writer and stating that dogs should be treated better, especially as they get closer to passing away. However, in this time period in Egypt, dogs were not commonly thought of as dearly as they are now, so they were kept in terrible conditions and left to die a horrible death. In another blog post, I saw even more evidence of how dogs were yet again mistreated and not cared about as much as they are today. The creator of this blog post mentioned that they discovered that there was a section in the Egyptian Gazette titled “Stray and Ownerless Dog” that provided little information on the actual dog and when they were set to be poisoned. In this time period in Egypt, if dogs were found and did not seem to have an owner, a vague announcement was made and as a form of controlling the overpopulation of dogs, they were euthanized right as they were caught. Today, we provide owners with a longer time to find their lost dog and if a dog does not have an owner and is in a no-kill shelter, workers at the shelter try their hardest to advertise the dog so that it can find a loving home. This is interesting because we can see the development of the relationship between man and man’s best friend in the United States in the early 1900s and Egypt in the 1900s, Americans have domesticated dogs and thought of them as family members whereas Egyptians saw them as a hassle and pests. According to an Online Blog, during the nineteenth and twentieth centuries dogs were still not as near and dear to individuals as they are now. Dogs were kept mostly for completing tasks such as hunting, not usually for enjoying their company and having a companion.
Through reading these blog posts about how dogs were mistreated in twentieth century Egypt, I decided to conduct more research to see if the treatment of dogs has improved today in the twenty-first century. I first found an Egyptian News Article that discussed the cruelty of the Egyptian government towards dogs. Since Egypt is overpopulated by dogs, the government poisons the food by stray dogs and leaves them to die and lay in the street. There have even been rumors that the Egyptian government has shot dogs and lets them lay in their own blood on the ground. Through reading this Egyptian News Article, it is obvious that Egyptians in the twenty-first have the same disregard and cruelty towards dogs as Egyptians in the twentieth century. In this Article, a positive light is shed on the relationship between Egyptians and dogs as it highlights the useful tasks that dogs helped humans with. According to this article, dogs were seen as very productive in the Egyptian community because they assisted with hunting, protection, and herding livestock. Contrary to the writer of the “Police Dog Service” article in the Egyptian Gazette, this article on the relationship between individuals and dogs in Egypt states that “ottoman officials indeed actively encouraged the increase and maintenance of dog populations by providing them with food and water and by punishing those who committed violence against them.” This is very surprising and ironic, considering that the “Police Dog Service” article literally stated how someone harmed an innocent, miniature dog due to it not having a muzzle. These differing opinions could possibly be due to different cities in Egypt having different policies and opinions on dogs.